To do:
Write out the line further on that has "0.3108 0.3262".

Input:
'''
Coordination of Ca by I alone, 113 crystal sites (calculated)

6: share 93%. 8: share 4%. 7: share 3%.

---

Coordination of Ca by O alone, 15273 crystal sites

neighbours  share
8           27%
6           25%
7           18%
9           11%
10          8%
12          7%
11          4%
other       1%

---

Coordination of Ca by S alone, 223 crystal sites

neighbours: 4, 6, 7, 8, other
share: 5%, 48%, 21%, 23%, 4%

-----

Crystal structures (calculated, from a machine-learned potential, ±0.7 kcal/mol per atom)

Na3LaHfSiP2O12
Space group Cc (No. 9), 240 atoms in the conventional cell
Cell: a = 15.797 Å, b = 9.118 Å, c = 22.383 Å, β = 91.31 °
Na ×4 at 0.0164 0.0601 0.4957; neighbours 5 O at 2.33–2.57 Å
Na ×4 at 0.3564 0.0073 0.1563; neighbours 6 O at 2.36–2.94 Å
Na ×4 at 0.1567 0.5052 0.8414; neighbours 6 O at 2.39–2.79 Å
Na ×4 at 0.4992 0.8178 0.7737; neighbours 7 O at 2.33–2.73 Å
Na ×4 at 0.3108 0.3262 0.7416; neighbours 8 O at 2.23–3.00 Å
Na ×4 at 0.3342 0.3800 0.4349; neighbours 7 O at 2.30–2.95 Å
Na ×4 at 0.1542 0.8225 0.4175; neighbours 7 O at 2.31–2.80 Å
Na ×4 at 0.3477 0.3777 0.0914; neighbours 7 O at 2.28–3.04 Å
Na ×4 at 0.1717 0.8553 0.1286; neighbours 7 O at 2.23–2.96 Å
La ×4 at 0.0088 0.9255 0.6663; neighbours 8 O at 2.22–3.02 Å
La ×4 at 0.3364 0.9874 0.3090; neighbours 8 O at 2.26–3.33 Å
La ×4 at 0.1571 0.4948 0.9946; neighbours 7 O at 2.29–2.90 Å
Hf ×4 at 0.4997 0.5048 0.3507; neighbours 6 O at 2.04–2.15 Å
Hf ×4 at 0.3376 0.0037 0.0106; neighbours 6 O at 1.99–2.14 Å
Hf ×4 at 0.1636 0.4963 0.6810; neighbours 6 O at 2.03–2.18 Å
Si ×4 at 0.1406 0.1698 0.7555; neighbours 4 O at 1.60–1.69 Å
Si ×4 at 0.3334 0.6994 0.4044; neighbours 4 O at 1.60–1.65 Å
Si ×4 at 0.3142 0.6826 0.0862; neighbours 4 O at 1.59–1.69 Å
P ×4 at 0.3481 0.6382 0.7423; neighbours 4 O at 1.51–1.57 Å
P ×4 at 0.0059 0.6755 0.7582; neighbours 4 O at 1.50–1.57 Å
P ×4 at 0.1845 0.1511 0.4112; neighbours 4 O at 1.51–1.55 Å
P ×4 at 0.4762 0.1794 0.4193; neighbours 4 O at 1.51–1.55 Å
P ×4 at 0.0137 0.6799 0.0799; neighbours 4 O at 1.52–1.56 Å
P ×4 at 0.1814 0.2043 0.0759; neighbours 4 O at 1.51–1.57 Å
O ×4 at 0.3827 0.5578 0.6890; neighbours 1 P at 1.51 Å, 2 Na at 2.32–2.68 Å, 1 La at 2.39 Å
O ×4 at 0.4213 0.1685 0.7233; neighbours 1 P at 1.53 Å, 2 Na at 2.31–2.41 Å, 2 La at 2.76–3.02 Å
O ×4 at 0.0706 0.1280 0.7057; neighbours 1 Si at 1.60 Å, 1 La at 2.26 Å, 2 Na at 2.38–2.58 Å
O ×4 at 0.0941 0.8653 0.3195; neighbours 1 Si at 1.66 Å, 1 Hf at 2.09 Å, 2 Na at 2.40–2.45 Å
O ×4 at 0.0143 0.1644 0.2835; neighbours 1 P at 1.57 Å, 1 Hf at 2.11 Å, 1 La at 2.75 Å
O ×4 at 0.3990 0.4170 0.2988; neighbours 1 P at 1.57 Å, 1 Hf at 2.11 Å, 2 Na at 2.73–3.00 Å
O ×4 at 0.2267 0.1040 0.3545; neighbours 1 P at 1.51 Å, 1 La at 2.29 Å
O ×4 at 0.3219 0.7496 0.3361; neighbours 1 Si at 1.60 Å, 1 Na at 2.23 Å, 1 La at 2.26 Å
O ×4 at 0.4212 0.1554 0.3641; neighbours 1 P at 1.51 Å, 1 La at 2.36 Å, 2 Na at 2.40–2.95 Å
O ×4 at 0.4231 0.8603 0.9746; neighbours 1 P at 1.55 Å, 1 Hf at 2.06 Å, 1 Na at 2.74 Å
O ×4 at 0.3471 0.1536 0.9462; neighbours 1 Si at 1.65 Å, 1 Hf at 1.99 Å, 1 La at 3.33 Å
O ×4 at 0.2291 0.9243 0.9655; neighbours 1 P at 1.55 Å, 1 Hf at 2.10 Å, 1 Na at 2.80 Å
O ×4 at 0.0654 0.6854 0.0233; neighbours 1 P at 1.52 Å, 1 La at 2.36 Å, 1 Na at 2.52 Å
O ×4 at 0.1354 0.2322 0.0169; neighbours 1 P at 1.51 Å, 1 Na at 2.31 Å, 1 La at 2.47 Å
O ×4 at 0.2842 0.5858 0.0295; neighbours 1 Si at 1.61 Å, 1 La at 2.29 Å, 2 Na at 2.30–2.54 Å
'''

Result:
Na ×4 at 0.3108 0.3262 0.7416; neighbours 8 O at 2.23–3.00 Å